# Given
=====
Relaxed crystal structures (computed, ±0.05 eV/atom)

### KCeHfZrO6
Space group F-43m (No. 216), 40 atoms in the conventional cell
Cell: a = 8.205 Å
K ×4; neighbours 12 O at 2.90 Å
Ce ×4; neighbours 12 O at 2.90 Å
Hf ×4; neighbours 6 O at 2.05 Å
Zr ×4; neighbours 6 O at 2.06 Å
O ×24; neighbours 1 Hf at 2.05 Å, 1 Zr at 2.06 Å, 2 Ce at 2.90 Å, 2 K at 2.90 Å
Volume 138.1 Å³ per formula unit, formation energy -3.433 eV/atom
Same arrangement of atoms: BaSrDyMnO6, KNdZrTiO6, BaMnInWO6, KLaGdSbO6

---

### Rb3SbO3
Space group P2_1/c (No. 14), 28 atoms in the conventional cell
Cell: a = 8.856 Å, b = 6.584 Å, c = 11.077 Å, β = 95.50 °
Rb ×4; neighbours 5 O at 2.75–3.13 Å
Rb ×4; neighbours 4 O at 2.76–3.53 Å
Rb ×4; neighbours 6 O at 2.78–3.26 Å
Sb ×4; neighbours 3 O at 1.93 Å
O ×4; neighbours 1 Sb at 1.94 Å, 5 Rb at 2.77–3.26 Å
O ×4; neighbours 1 Sb at 1.93 Å, 4 Rb at 2.75–2.96 Å
O ×4; neighbours 1 Sb at 1.94 Å, 6 Rb at 2.76–3.53 Å
Volume 160.7 Å³ per formula unit, formation energy -1.648 eV/atom

---

### CH2O
Space group R3c (No. 161), 72 atoms in the conventional cell
Cell: a = 9.161 Å, c = 8.083 Å
H ×18; neighbours 1 C at 1.08 Å
H ×18; neighbours 1 C at 1.10 Å
C ×18; neighbours 2 H at 1.08 Å, 2 O at 1.41 Å
O ×18; neighbours 2 C at 1.41 Å
Volume 32.6 Å³ per formula unit, formation energy -0.535 eV/atom

---

### BaEuHfNbO6
Space group F-43m (No. 216), 40 atoms in the conventional cell
Cell: a = 8.182 Å
Ba ×4; neighbours 12 O at 2.89 Å
Eu ×4; neighbours 12 O at 2.89 Å
Hf ×4; neighbours 6 O at 2.07 Å
Nb ×4; neighbours 6 O at 2.02 Å
O ×24; neighbours 1 Nb at 2.02 Å, 1 Hf at 2.07 Å, 2 Eu at 2.89 Å, 2 Ba at 2.89 Å
Volume 136.9 Å³ per formula unit, formation energy -3.363 eV/atom
Same arrangement of atoms: NaCaCeBiO6, CaEuInFeO6, SrCaTbFeO6, EuInSnNbO6

---

### Ag3CoC6N6
Space group P-31m (No. 162), 16 atoms in the conventional cell
Cell: a = 6.798 Å, c = 7.345 Å
Co ×1; neighbours 6 C at 1.88 Å
Ag ×3; neighbours 2 N at 2.04 Å
C ×6; neighbours 1 N at 1.16 Å, 1 Co at 1.88 Å
N ×6; neighbours 1 C at 1.16 Å, 1 Ag at 2.04 Å
Volume 293.9 Å³ per formula unit, formation energy 0.408 eV/atom

---

### Na3Mn2C2P2O14
Space group P-1 (No. 2), 46 atoms in the conventional cell
Cell: a = 8.183 Å, b = 8.246 Å, c = 8.894 Å, α = 90.90 °, β = 90.16 °, γ = 103.55 °
Na ×2; neighbours 6 O at 2.19–2.62 Å
Na ×2; neighbours 7 O at 2.25–2.82 Å
Na ×2; neighbours 7 O at 2.24–2.88 Å
Mn ×2; neighbours 6 O at 1.93–2.19 Å, 1 C at 2.36 Å
Mn ×2; neighbours 6 O at 1.86–1.93 Å, 1 C at 2.37 Å
P ×2; neighbours 4 O at 1.50–1.56 Å
P ×2; neighbours 4 O at 1.51–1.55 Å
C ×2; neighbours 3 O at 1.21–1.33 Å, 1 Mn at 2.37 Å
C ×2; neighbours 3 O at 1.23–1.32 Å, 1 Mn at 2.36 Å
O ×2; neighbours 1 C at 1.21 Å, 1 Na at 2.19 Å
O ×2; neighbours 1 C at 1.23 Å, 2 Na at 2.25–2.28 Å
O ×2; neighbours 1 C at 1.32 Å, 1 Mn at 1.94 Å, 2 Na at 2.41–2.62 Å
O ×2; neighbours 1 C at 1.31 Å, 1 Mn at 1.92 Å, 1 Na at 2.39 Å
O ×2; neighbours 1 C at 1.33 Å, 1 Mn at 1.92 Å, 2 Na at 2.32–2.41 Å
O ×2; neighbours 1 C at 1.31 Å, 1 Mn at 1.95 Å, 1 Na at 2.24 Å
O ×2; neighbours 1 P at 1.55 Å, 1 Mn at 1.89 Å, 1 Na at 2.38 Å
O ×2; neighbours 1 P at 1.51 Å, 1 Mn at 2.19 Å, 2 Na at 2.32–2.88 Å
O ×2; neighbours 1 P at 1.50 Å, 1 Mn at 2.12 Å, 1 Na at 2.39 Å
O ×2; neighbours 1 P at 1.54 Å, 1 Mn at 1.86 Å, 1 Na at 2.67 Å
O ×2; neighbours 1 P at 1.56 Å, 1 Mn at 1.93 Å, 1 Na at 2.48 Å
O ×2; neighbours 1 P at 1.53 Å, 1 Mn at 1.94 Å, 2 Na at 2.42–2.47 Å
O ×2; neighbours 1 P at 1.54 Å, 1 Mn at 1.90 Å, 1 Na at 2.55 Å
=====

# Exercise
Count the lines above that hold "KLaGdSbO6"?

# Solution
1